Motorcycle Storage Ottawa – Winter Storage Solution
If you are paying rent to store your motorcycle in a storage unit throughout the Ottawa area, then ‘Stop’! Take one of our prefab storage sheds in consideration. This motorcycle storage shed is Ottawa’s perfect winter storage solution, built to match your home or cottages design. They are conveniently delivered throughout Ottawa and the surrounding area, fully-assembled & ready for immediate use. Why not clean out the garage this season and store your motorcycle, lawnmower, or ATV in a place all their own?
Our Motorcycle storage sheds (named after their most common use) are also great for storing your garden tools, winter tires, riding toys and more.
If you’re looking for one of our portable garage storage shed units but smaller than 12′ X 18′, then this motorcycle storage shed design is for you.
Each motorcycle storage shed comes standard with:
- 6′ x 6′ Garage Door (with lock)
- One Man Door (with lock)
- One Window (with screen)
- Shingle Options
- 50 Year Siding
- Ontario Building Code Approved
Many options are available on the ATV/Motorcycle Storage Sheds including, Sizes, Paint Colours, Shingle Options, as well as optional window and door placement.

Motorcycle Storage Ottawa

Motorcycle Storage Ottawa

Motorcycle Storage Ottawa

The article is interrupted here by a data listing:
Calculated reaction enthalpies from bond strengths (gas phase, 298.15 K, bond dissociation enthalpies in kcal/mol, ±0.5 kcal/mol):

COCC=CCC(=O)O + N → COCC=CCN + O=CO
Broken: C-C in COCC=CCC(=O)O 78.0, N-H in N 107.2
Formed: C-N in COCC=CCN 71.0, C-H in O=CO 98.4
ΔH = 185.2 - 169.4 = 15.8 kcal/mol


Calculated positions (Å), relaxed molecules. Atoms in the order of the SMILES, hydrogens last

C1: at (-2.038, -0.764, 1.511)
C2: at (-1.737, 0.093, 0.308)
O3: at (-2.608, 0.712, -0.278)
C4: at (-0.345, 0.163, -0.137)
C5: at (0.776, -0.448, 0.364)
C6: at (1.960, -0.128, -0.341)
C7: at (1.701, 0.733, -1.373)
O8: at (2.643, 1.209, -2.216)
S9: at (0.036, 1.156, -1.501)
H10: at (-3.104, -0.722, 1.711)
H11: at (-1.738, -1.794, 1.329)
H12: at (-1.486, -0.404, 2.379)
H13: at (0.747, -1.109, 1.217)
H14: at (2.946, -0.498, -0.116)
H15: at (2.246, 1.800, -2.859)

Bonds of each atom but hydrogen, with their lengths:
C1: C2 1.507, H10 1.085, H11 1.088, H12 1.090
C2: C1 1.507, O3 1.219, C4 1.463
O3: C2 1.219
C4: C2 1.463, C5 1.371, S9 1.730
C5: C4 1.371, C6 1.415, H13 1.080
C6: C5 1.415, C7 1.369, H14 1.077
C7: C6 1.369, O8 1.351, S9 1.723
O8: C7 1.351, H15 0.959
S9: C4 1.730, C7 1.723

Double bond: C2=O3
Aromatic bonds: C4:C5, C4:S9, C5:C6, C6:C7, C7:S9

SMILES: CC(=O)c1ccc(O)s1

---

C1: at (-0.549, 1.692, -1.764)
S2: at (0.385, 0.200, -1.722)
O3: at (1.582, 0.402, -2.478)
O4: at (-0.499, -0.890, -2.054)
C5: at (0.879, -0.023, -0.019)
C6: at (-0.132, -0.761, 0.868)
O7: at (-0.382, -2.060, 0.410)
C8: at (-1.395, 0.015, 0.967)
N9: at (-2.375, 0.625, 1.012)
C10: at (0.447, -0.966, 2.269)
Cl11: at (0.793, 0.567, 3.089)
H12: at (0.094, 2.515, -1.467)
H13: at (-1.420, 1.606, -1.120)
H14: at (-0.850, 1.805, -2.803)
H15: at (1.779, -0.635, -0.092)
H16: at (1.143, 0.952, 0.389)
H17: at (-0.605, -1.997, -0.533)
H18: at (1.371, -1.528, 2.181)
H19: at (-0.269, -1.519, 2.868)

Bonds of each atom but hydrogen, with their lengths:
C1: S2 1.761, H12 1.086, H13 1.087, H14 1.088
S2: C1 1.761, O3 1.430, O4 1.442, C5 1.787
O3: S2 1.430
O4: S2 1.442
C5: S2 1.787, C6 1.534, H15 1.091, H16 1.089
C6: C5 1.534, O7 1.400, C8 1.486, C10 1.530
O7: C6 1.400, H17 0.971
C8: C6 1.486, N9 1.155
N9: C8 1.155
C10: C6 1.530, Cl11 1.773, H18 1.085, H19 1.085
Cl11: C10 1.773

Double bonds: S2=O3, S2=O4
Triple bond: C8#N9

SMILES: CS(=O)(=O)C[C@](O)(C#N)CCl

---

C1: at (2.488, 2.357, -0.840)
C2: at (1.610, 1.287, -1.487)
C3: at (1.612, 0.021, -0.691)
C4: at (0.563, -0.551, -0.075)
C5: at (-0.802, -0.061, -0.085)
C6: at (-1.808, -0.661, 0.568)
O7: at (-1.623, -1.778, 1.315)
C8: at (-2.823, -2.350, 1.803)
H9: at (2.104, 2.623, 0.144)
H10: at (2.525, 3.260, -1.449)
H11: at (3.508, 1.995, -0.711)
H12: at (1.988, 1.077, -2.491)
H13: at (0.597, 1.667, -1.610)
H14: at (2.577, -0.465, -0.589)
H15: at (0.731, -1.463, 0.482)
H16: at (-1.056, 0.834, -0.633)
H17: at (-2.821, -0.274, 0.541)
H18: at (-2.539, -3.188, 2.430)
H19: at (-3.447, -2.706, 0.981)
H20: at (-3.384, -1.627, 2.397)

Bonds of each atom but hydrogen, with their lengths:
C1: C2 1.528, H9 1.089, H10 1.090, H11 1.090
C2: C1 1.528, C3 1.495, H12 1.093, H13 1.089
C3: C2 1.495, C4 1.344, H14 1.085
C4: C3 1.344, C5 1.450, H15 1.082
C5: C4 1.450, C6 1.341, H16 1.080
C6: C5 1.341, O7 1.356, H17 1.085
O7: C6 1.356, C8 1.416
C8: O7 1.416, H18 1.084, H19 1.092, H20 1.091

Double bonds: C3=C4, C5=C6

SMILES: CC/C=C\C=C/OC

---

C1: at (-0.304, 1.434, 1.392)
C2: at (-0.019, 1.179, 0.112)
C3: at (0.115, -0.138, -0.510)

Motorcycle Storage Ottawa

Motorcycle Storage Ottawa
Delivered Fully-Assembled & Ready For Use!
👉 See Premium Mini Garage Price List
Standard Exterior Options Include:
- LP Smart Board (50 Year Warranty)
- 13 Paint Colour Options
- 6 Architectural Shingle Designs (Lifetime)
- 6′ X 6′ Garage Door (Lockable)
- Single Entry Door (Lockable)
Flooring Construction:
The interior of the motorcycle Garage Storage Unit includes a very sturdy and tough flooring able to hold all your toys and storage items without a problem very similar to our 12′ Wide Portable Garages.
- Each unit comes standard with 4×4 pressure treated beams running the length of Motorcycle Storage Garage Shed.
- Pressure treated 2×4’s are then added every 12″ on center.
- Lastly, we install 3/4″ thick pressure treated plywood.
The motorcycle storage garages interior matches that of all our engineered building practices. Build to meet and exceed Ontario Building Code requirements. If you decide to obtain a permit for your motorcycle/ATV storage shed, then the application and approval process will never be a problem as our buildings construction has been tested and approved.
Additional Motorcycle/ATV Storage Shed Options:
All of our standard garden shed and portable garage options are also available on these motorcycle storage units. They include
- Motorcycle ramps (for easy access)
- Extra doors & windows
- Workbenches & lofts
- Ventilation options
- For more information on our add-on options click here.